The Jews and the broken Covenant

Relaxed crystal structure (computed, ±3 kJ/mol per atom)

### Li9Co5Mn2O16
Space group Cm (No. 8), 64 atoms in the conventional cell
Cell: a = 18.952 Å, b = 2.819 Å, c = 9.763 Å, β = 94.51 °
Li ×2 at 0.1435 0.0000 0.1800
Li ×2 at 0.3676 0.5000 0.3088
Li ×2 at 0.1334 0.5000 0.4374
Li ×2 at 0.3675 0.0000 0.5609
Li ×2 at 0.1328 0.0000 0.6945
Li ×2 at 0.3665 0.5000 0.8102
Li ×2 at 0.1374 0.5000 0.9421
Li ×2 at 0.3549 0.0000 0.0658
Li ×2 at 0.2470 0.5000 0.1186
Mn ×2 at 0.4997 0.5000 0.0011
Mn ×2 at 0.0007 0.0000 0.5014
Co ×2 at 0.0005 0.5000 0.2512
Co ×2 at 0.2515 0.0000 0.3709
Co ×2 at 0.2501 0.5000 0.6243
Co ×2 at 0.4995 0.0000 0.7505
Co ×2 at 0.2495 0.0000 0.8774
O ×2 at 0.0538 0.5000 0.0921
O ×2 at 0.3098 0.0000 0.2326
O ×2 at 0.0540 0.0000 0.3445
O ×2 at 0.3050 0.5000 0.4682
O ×2 at 0.0556 0.5000 0.5939
O ×2 at 0.3049 0.0000 0.7131
O ×2 at 0.0523 0.0000 0.8414
O ×2 at 0.3065 0.5000 0.9573
O ×2 at 0.1947 0.5000 0.2928
O ×2 at 0.4461 0.0000 0.4104
O ×2 at 0.1956 0.0000 0.5341
O ×2 at 0.4456 0.5000 0.6577
O ×2 at 0.1956 0.5000 0.7795
O ×2 at 0.4455 0.0000 0.9087
O ×2 at 0.1897 0.0000 0.0191
O ×2 at 0.4473 0.5000 0.1594
Volume 260.0 Å³ per formula unit, formation energy -5674 kJ/mol

-----

## Q3CrS6 in Pnnm (No. 58): Q = Ce, Sm, Tb, Dy, Ho, Er and Tm (calculated, from a machine-learned potential, ±0.03 eV/atom)

compound  a (Å)   b (Å)   c (Å)  volume per formula unit (Å³)  Q–S distance (Å)  formation energy from the elements (eV/atom)
Ce3CrS6   13.645  16.091  3.893  213.7                         2.80              -2.081
Sm3CrS6   13.381  15.942  3.815  203.5                         2.74              -2.032
Tb3CrS6   13.230  15.841  3.760  197.0                         2.70              -2.041
Dy3CrS6   13.201  15.829  3.746  195.7                         2.69              -2.043
Ho3CrS6   13.156  15.800  3.732  193.9                         2.68              -2.042
Er3CrS6   13.124  15.771  3.718  192.4                         2.67              -2.044
Tm3CrS6   13.088  15.753  3.703  190.9                         2.67              -2.012

-----

Reactions of solids, 0 K (calculated, from a machine-learned potential)

4 Li2O + MnO2 = Li8MnO6   -98 ± 20 kJ/mol
WO3 + Bi2O3 = Bi2WO6   -88 ± 14 kJ/mol

Relaxed crystal structures (±0.03 eV/atom)

### CaC2O5
Space group C2/m (No. 12), 32 atoms in the conventional cell
Cell: a = 10.003 Å, b = 7.285 Å, c = 6.154 Å, β = 105.87 °
Ca ×4 at 0.1859 0.0000 0.4970; neighbours 8 O at 2.34–2.68 Å
C ×4 at 0.5000 0.1069 0.5000; neighbours 2 O at 1.25 Å, 1 C at 1.56 Å
C ×4 at 0.0664 0.0000 0.9584; neighbours 2 O at 1.25 Å, 1 C at 1.55 Å
O ×8 at 0.6103 0.1833 0.4891; neighbours 1 C at 1.25 Å, 2 Ca at 2.42 Å
O ×4 at 0.0474 0.0000 0.7488; neighbours 1 C at 1.25 Å, 2 Ca at 2.34–2.41 Å
O ×4 at 0.1799 0.0000 0.1069; neighbours 1 C at 1.25 Å, 1 Ca at 2.38 Å
O ×4 at 0.3506 0.0000 0.9204; neighbours 1 Ca at 2.68 Å
Volume 107.8 Å³ per formula unit, formation energy -1.483 eV/atom

### AlNbO4
Space group C2/m (No. 12), 24 atoms in the conventional cell
Cell: a = 12.103 Å, b = 3.755 Å, c = 6.449 Å, β = 107.81 °
Nb ×4 at 0.8955 0.0000 0.2646; neighbours 6 O at 1.78–2.29 Å
Al ×4 at 0.7025 0.5000 0.3240; neighbours 6 O at 1.84–1.96 Å
O ×4 at 0.6421 0.0000 0.7019; neighbours 1 Al at 1.94 Å, 2 Nb at 1.96 Å
O ×4 at 0.7632 0.5000 0.6428; neighbours 3 Al at 1.92–1.96 Å, 1 Nb at 2.18 Å
O ×4 at 0.6409 0.5000 0.0252; neighbours 1 Nb at 1.78 Å, 1 Al at 1.84 Å


By Mgr. Cali[1]


           February 15th, 1965



At a certain moment in history Israel broke the Covenant with God, not so much because it had transgressed the commandments of God, or in other words, because it had not fulfilled the conditions of the Covenant (it had committed this sin so often and God had always forgiven it!) as because it had refused the fulfilment of the Covenant itself by refusing Jesus: ‘for Christ is the fulfilment of the law’ (Romans 10:4). Henceforth it was no longer a question of accidental terms of the Covenant, but of its actual substance. Automatically, Israel’s ‘election’ was completely frustrated, it lost its purpose, and the privileges which were attached to it lost their sufficient reason. . . Israel ended up by becoming institutionalised after a fashion into global, official and adamant opposition to Christ and his doctrine, despite the great ‘sign’ of the Resurrection of the Messiah.

(numbers from a calculation from elsewhere)
____________
# Crystal structures (calculated, from a machine-learned potential, ±1.5 kcal/mol per atom)

### VOs
Space group P-6m2 (No. 187), 2 atoms in the conventional cell
Cell: a = 2.737 Å, c = 4.254 Å
V ×1 at 0.3333 0.6667 0.5000
Os ×1 at 0.6667 0.3333 0.0000
Volume 27.6 Å³ per formula unit, formation energy 0 kcal/mol
Same arrangement of atoms: ReCo, CrRh, YZr, HoZr

---

### Th2Ge3
Space group P-6m2 (No. 187), 5 atoms in the conventional cell
Cell: a = 4.260 Å, c = 7.808 Å
Th ×2 at 0.3333 0.6667 0.2375
Ge ×1 at 0.6667 0.3333 0.5000
Ge ×1 at 0.0000 0.0000 0.0000
Ge ×1 at 0.0000 0.0000 0.5000
Volume 122.7 Å³ per formula unit, formation energy -71 kcal/mol
Same arrangement of atoms: U2Ge3, Tb2Si3, Np2Si3

---

### Li4V3OF11
Space group P1 (No. 1), 38 atoms in the conventional cell
Cell: a = 4.927 Å, b = 5.373 Å, c = 15.488 Å, α = 96.30 °, β = 90.07 °, γ = 91.02 °
Li ×1 at 0.5191 0.1697 0.8331
Li ×1 at 0.5244 0.2069 0.5645
Li ×1 at 0.0101 0.0433 0.2079
Li ×1 at 0.5069 0.1845 0.1114
Li ×1 at 0.0205 0.6658 0.8314
Li ×1 at 0.0048 0.6920 0.5631
Li ×1 at 0.5195 0.7764 0.4566
Li ×1 at 0.0359 0.5949 0.1003
V ×1 at 0.0027 0.2838 0.6719
V ×1 at 0.5093 0.1690 0.3358
V ×1 at 0.4979 0.5195 0.9910
V ×1 at 0.0271 0.0442 0.9923
V ×1 at 0.5337 0.8146 0.6755
V ×1 at 0.0092 0.6592 0.3316
O ×1 at 0.8109 0.9966 0.6276
O ×1 at 0.2251 0.3248 0.0376
F ×1 at 0.7061 0.2156 0.9485
F ×1 at 0.3334 0.1243 0.7142
F ×1 at 0.8415 0.0219 0.1052
F ×1 at 0.6226 0.1315 0.4486
F ×1 at 0.8499 0.3469 0.7825
F ×1 at 0.3553 0.1762 0.2233
F ×1 at 0.3437 0.4975 0.8799
F ×1 at 0.1824 0.3383 0.5654
F ×1 at 0.8355 0.3234 0.2947
F ×1 at 0.7127 0.4964 0.6232
F ×1 at 0.8201 0.7185 0.9593
F ×1 at 0.3356 0.5041 0.3704
F ×1 at 0.2025 0.6246 0.7076
F ×1 at 0.6807 0.5063 0.1023
F ×1 at 0.8610 0.6504 0.4446
F ×1 at 0.6843 0.8369 0.7864
F ×1 at 0.1838 0.9855 0.8826
F ×1 at 0.1168 0.6999 0.2180
F ×1 at 0.3527 0.8224 0.5591
F ×1 at 0.6905 0.8440 0.3025
F ×1 at 0.3027 0.8281 0.0442
F ×1 at 0.1892 0.9860 0.3666
Volume 203.7 Å³ per formula unit, formation energy -1353 kcal/mol

---

### Sr3MgMn2O7
Space group Pmm2 (No. 25), 13 atoms in the conventional cell
Cell: a = 3.715 Å, b = 3.924 Å, c = 11.538 Å
Sr ×1 at 0.0000 0.5000 0.0623
Sr ×1 at 0.0000 0.5000 0.3627
Sr ×1 at 0.5000 0.0000 0.5872
Mg ×1 at 0.5000 0.0000 0.8728
Mn ×1 at 0.0000 0.5000 0.7595
Mn ×1 at 0.5000 0.0000 0.2132
O ×1 at 0.0000 0.0000 0.2107
O ×1 at 0.5000 0.5000 0.2117
O ×1 at 0.5000 0.5000 0.8373
O ×1 at 0.0000 0.0000 0.7820
O ×1 at 0.5000 0.0000 0.3831
O ×1 at 0.5000 0.0000 0.0401
O ×1 at 0.0000 0.5000 0.5836
Volume 168.2 Å³ per formula unit, formation energy -813 kcal/mol

---

### Ti2SbP
Space group P6_3/mmc (No. 194), 8 atoms in the conventional cell
Cell: a = 3.629 Å, c = 12.499 Å
Ti ×4 at 0.6667 0.3333 0.6014
Sb ×2 at 0.6667 0.3333 0.2500
P ×2 at 0.0000 0.0000 0.5000
Volume 71.3 Å³ per formula unit, formation energy -91 kcal/mol
Same arrangement of atoms: Hf2SbP

---

### TiMnRh2
Space group Fm-3m (No. 225), 16 atoms in the conventional cell
Cell: a = 6.112 Å
Ti ×4 at 0.5000 0.5000 0.0000
Mn ×4 at 0.5000 0.5000 0.5000
Rh ×8 at 0.7500 0.7500 0.2500
Volume 57.1 Å³ per formula unit, formation energy -62 kcal/mol
Same arrangement of atoms: MgRh2Ga, TaNb2Re, MgZrPd2, Hf2TcNi

---

### Ho2TiO5
Space group Pnma (No. 62), 32 atoms in the conventional cell
Cell: a = 10.268 Å, b = 3.671 Å, c = 11.195 Å
Ho ×4 at 0.1164 0.7500 0.7767
Ho ×4 at 0.1364 0.7500 0.4438
Ti ×4 at 0.1729 0.7500 0.1189
O ×4 at 0.0060 0.2500 0.3947
____________


            The Mosaic religion which, by a disposition made known by God, was to issue into Christianity to find in it its own end and perfection, on the contrary constantly refused to adhere to Christ, thus ‘rejecting’ the cornerstone laid by God. It is not a question of the renunciation pure and simple of God’s plan (which is a very grave error), but of positive opposition; in this respect, the relationship between Christianity and Judaism is much worse than the relationship between Christianity and the other religions. For Israel alone had been chosen for and received a vocation, gifts and history, etc., very different from all other people on earth: in God’s plan Israel was entirely and completely ‘relative’ to Christ and Christianity.  Having failed to achieve, through its own fault, such an important ‘relativity’, it had of itself put itself in a state of objective ‘rejection’. This state will last as long as the Judaic religion throughout the world refuses to recognise and officially accept Jesus Christ.


            In my opinion, Holy Scripture justifies this interpretation and patristic tradition confirms it.


At the end of time the mass of the Jews will save themselves; this assertion of St. Paul’s is an essential part of Christian hope . . . God’s gifts are given absolutely, that is to say, once given they are never taken away; but for those who refuse them or do not use them at the appropriate time, they turn into articles of condemnation. . .


            This position was freely accepted by Israel, and as long as it persists the ‘objective’ state of accursedness remains with all its consequences. But one must categorically deny that any human authority whatever, whether private or public, may, under no matter what right or pretext, execute the punishment attached to the divine judgment: God alone may do it, in the manner and the time he chooses.”


[1] Taken from his article: Palestra del Clero, (cf. Judaism and the Vatican by Vicomte Leon de Poncins pg. 155-157)